Rochdale man jailed for life for murdering baby son

25-year old Craig Dawick will serve a minimum of 21 years in prison.

Published 19th Sep 2017
Last updated 19th Sep 2017

A Rochdale man who murdered his baby son because he could not stand him crying has been jailed for life.

25-year old Craig Dawick, 25, kicked, punched and stamped on eight-month-old Leyton, causing horrific and terrible'' injuries.

He left the child's twin brother unharmed but attacked Leyton, who was suffering with teething and heartburn, Manchester Crown Court heard.

A catalogue of disturbing'' injuries were inflicted after the twins' mother, 25-year old Chantelle Flynn, had left him to mind them at their Rochdale home while she was out with her other children.

He denied murder but was convicted by a jury following a 12-day trial.

Flynn, who was besotted'' with Dawick, describing him as abrilliant father'', was convicted of causing or allowing the death of her baby and perverting the course of justice.

She knew Dawick was violent and a risk to her child but covered up for him, lying to paramedics and police that he was out when Leyton was injured.

Dawick blinked hard as he was convicted and Flynn, standing beside him in the dock, burst into tears.

Passing a mandatory life sentence for murder, Judge Sir John Royce, jailed Dawick for a minimum of 21 years before parole.

He told the defendant: It is difficult to comprehend how any father could kick or stamp on his child's pubic area with such force to cause these gross injuries.

It defies belief. Some might describe it as sadistic. This was a murder which borders on the sadistic.

He was a defenceless little baby.''

The text is interrupted here by numbers from a calculation:
/*
# Crystal structures (calculated, machine-learned potential, ±5 kJ/mol per atom)

### MgTeI6O6
Space group P1 (No. 1), 56 atoms in the conventional cell
Cell: a = 10.131 Å, b = 10.902 Å, c = 11.223 Å, α = 87.85 °, β = 89.84 °, γ = 88.44 °
Mg ×1; neighbours 6 O at 2.06–2.12 Å
Mg ×1; neighbours 6 O at 2.05–2.15 Å
Mg ×1; neighbours 5 O at 1.99–2.07 Å
Mg ×1; neighbours 6 O at 2.08–2.15 Å
Te ×1; neighbours 5 I at 2.84–3.27 Å
Te ×1; neighbours 4 I at 2.85–3.25 Å
Te ×1; neighbours 3 I at 2.84–2.92 Å
Te ×1; neighbours 3 I at 2.82–3.08 Å
I ×1; neighbours 2 O at 1.96–2.33 Å, 1 Te at 2.91 Å
I ×1; neighbours 1 O at 1.98 Å
I ×1; neighbours 2 O at 1.92–2.38 Å, 1 Te at 2.84 Å
I ×1; neighbours 1 O at 1.94 Å, 1 Te at 3.08 Å
I ×1; neighbours 1 O at 1.98 Å
I ×1; neighbours 2 O at 2.03–2.31 Å, 1 I at 3.21 Å
I ×1; neighbours 1 O at 1.90 Å, 1 Te at 2.87 Å, 1 I at 3.32 Å
I ×1; neighbours 2 O at 2.08–2.13 Å, 1 Te at 2.87 Å, 1 I at 3.32 Å
I ×1; neighbours 1 O at 1.86 Å, 1 Te at 2.91 Å
I ×1; neighbours 2 O at 2.10–2.17 Å, 1 Te at 3.12 Å, 1 I at 3.32 Å
I ×1; neighbours 2 O at 1.84–1.87 Å, 1 Te at 3.13 Å
I ×1; neighbours 2 O at 1.94–2.40 Å, 2 Te at 2.82–3.20 Å
I ×1; neighbours 2 O at 2.10–2.14 Å, 1 Te at 2.85 Å, 1 I at 3.32 Å
I ×1; neighbours 1 O at 1.97 Å, 1 I at 3.25 Å
I ×1; neighbours 1 O at 1.89 Å, 2 I at 2.93–3.21 Å
I ×1; neighbours 1 O at 1.98 Å, 1 I at 3.32 Å
I ×1; neighbours 2 O at 1.98–2.44 Å, 1 Te at 2.84 Å
I ×1; neighbours 1 O at 1.90 Å, 1 Te at 2.92 Å, 1 I at 3.25 Å
I ×1; neighbours 1 O at 1.88 Å, 1 I at 3.16 Å
I ×1; neighbours 1 O at 1.98 Å
I ×1; neighbours 2 O at 1.93–2.28 Å, 1 I at 2.93 Å
I ×1; neighbours 2 O at 2.07–2.27 Å, 1 Te at 3.25 Å, 1 I at 3.32 Å
I ×1; neighbours 1 O at 1.95 Å, 1 Te at 3.27 Å
I ×1; neighbours 2 O at 1.90–2.37 Å, 1 I at 3.16 Å
O ×1; neighbours 1 I at 1.97 Å, 1 Mg at 2.12 Å
O ×1; neighbours 1 Mg at 2.03 Å, 2 I at 2.13–2.14 Å
O ×1; neighbours 2 I at 1.98–2.31 Å, 1 Mg at 2.05 Å
O ×1; neighbours 1 I at 1.89 Å, 1 Mg at 2.06 Å
O ×1; neighbours 1 I at 1.90 Å, 1 Mg at 2.08 Å
O ×1; neighbours 2 I at 1.98–2.40 Å, 1 Mg at 2.15 Å
O ×1; neighbours 2 I at 1.98–2.17 Å, 1 Mg at 2.12 Å
O ×1; neighbours 1 I at 1.88 Å, 1 Mg at 2.07 Å
O ×1; neighbours 2 I at 1.96–2.27 Å, 1 Mg at 2.15 Å
O ×1; neighbours 1 I at 1.93 Å, 1 Mg at 2.08 Å
O ×1; neighbours 1 I at 1.90 Å, 1 Mg at 1.99 Å
O ×1; neighbours 2 I at 1.95–2.38 Å, 1 Mg at 2.09 Å
O ×1; neighbours 2 I at 1.98–2.44 Å, 1 Mg at 2.09 Å
O ×1; neighbours 2 I at 1.87–2.33 Å
O ×1; neighbours 1 I at 1.94 Å, 1 Mg at 2.14 Å
O ×1; neighbours 1 I at 1.92 Å, 1 Mg at 2.10 Å
O ×1; neighbours 2 I at 2.03–2.28 Å, 1 Mg at 2.08 Å
O ×1; neighbours 2 I at 1.98–2.37 Å, 1 Mg at 2.10 Å
O ×1; neighbours 2 I at 2.07 Å, 1 Mg at 2.11 Å
O ×1; neighbours 1 I at 1.90 Å, 1 Mg at 2.03 Å
O ×1; neighbours 2 I at 2.10 Å, 1 Mg at 2.12 Å
O ×1; neighbours 1 I at 1.86 Å, 1 Mg at 2.07 Å
O ×1; neighbours 1 I at 1.94 Å, 1 Mg at 2.01 Å
O ×1; neighbours 1 I at 1.84 Å, 1 Mg at 2.06 Å
Volume 309.6 Å³ per formula unit, formation energy -475 kJ/mol

### LiSr2Hg
Space group P4/mmm (No. 123), 4 atoms in the conventional cell
Cell: a = 5.642 Å, c = 4.057 Å
Sr ×2; neighbours 4 Hg at 3.47 Å, 4 Li at 3.47 Å, 6 Sr at 3.99–4.06 Å
Li ×1; neighbours 8 Sr at 3.47 Å
Hg ×1; neighbours 8 Sr at 3.47 Å
Volume 129.1 Å³ per formula unit, formation energy -107 kJ/mol

### RbBiO3
Space group Pm-3m (No. 221), 5 atoms in the conventional cell
Cell: a = 4.196 Å
Rb ×1; neighbours 12 O at 2.97 Å
Bi ×1; neighbours 6 O at 2.10 Å
*/

Earlier the court heard Flynn had left the house on the morning of September 6 last year, leaving the twins with Dawick, who was playing on a computer.

Half an hour later he called her phone and when she arrived back at the house, Leyton was struggling to breathe and losing colour so she called an ambulance.

One trauma expert said Leyton's injuries were among the worst he had seen in more than 300 child injury cases and were normally associated with high-speed car crashes.

They included fractures to his ribs, pubic bone area, pelvis, right wrist and right leg in three places - femur, shin bone and outer leg bone.

He also suffered bleeding to both eyes, indicating significant'' head trauma, consistent withvigorous shaking''.

A V-shaped bruise on Leyton's forehead was consistent with an impact from a shod foot, and a pathologist said the extensive bruising and fractures to his groin and genitals was most likely explained by Leyton having received a heavy blow or blows, such as a stamp or kick to his genital region''.

Experts concluded severe internal injuries to his body were caused by punches.

Scans also showed multiple and unsurvivable injuries to the boy's brain and medical life support was withdrawn two days later in hospital.

Dawick claimed Leyton was lying on a duvet on a sofa when he accidentally pulled the cover from underneath the child with a lot of force'' sending the childflying'' and crashing to the hard floor, causing the injuries.

The jury came back with guilty verdicts in under three hours.

Stephen Meadowcroft QC, defending Dawick, said Leyton's death was not a result of prolonged torture'' but acomplete loss of control'' by Dawick, with the fatal attack very, very quick''.

Flynn, who suffered battered women's syndrome, was bailed to be sentenced at a later date following the preparation of pre-sentence reports.

The judge told the jury of seven women and five men that due to the harrowing'' nature of the evidence they were excused from jury service for the next 10 years.